== Material ==
____________
Computed conformers (isolated molecules, atoms numbered as in the SMILES, hydrogens last, ±0.1 kcal/mol)

CC(=O)C(=O)C(=O)[C@@H]1CO1

conformer: shape | energy above the lowest (kcal/mol)
- 1: C1-C2-C4-O5 -4°; C2-C4-C6-O7 -84°; C4-C6-C8-C9 47° | 0.00
- 2: C1-C2-C4-O5 1°; C2-C4-C6-O7 98°; C4-C6-C8-C9 72° | 0.77
- 3: C1-C2-C4-O5 -40°; C2-C4-C6-O7 -42°; C4-C6-C8-C9 -137° | 2.20
- 4: C1-C2-C4-O5 -43°; C2-C4-C6-O7 -40°; C4-C6-C8-C9 -140° | 2.21

CC(=O)C(=O)C(=O)CO

- 1: C1-C2-C4-O5 -34°; C2-C4-C6-O7 -47°; C4-C6-C8-O9 175°; C6-C8-O9-H15 3°; hydrogen bond O9-H···O7 2.09 Å | 0.00
- 2: C1-C2-C4-O5 -14°; C2-C4-C6-O7 -98°; C4-C6-C8-O9 -18°; C6-C8-O9-H15 -67°; hydrogen bond O9-H···O3 2.22 Å | 1.06

CC(=O)C(=O)C(=O)Cc1ccccc1

- 1: C1-C2-C4-O5 27°; C2-C4-C6-O7 52°; C4-C6-C8-C9 58°; C6-C8-C9-C10 -111° | 0.00
- 2: C1-C2-C4-O5 -28°; C2-C4-C6-O7 -51°; C4-C6-C8-C9 -59°; C6-C8-C9-C10 -71° | 0.00
- 3: C1-C2-C4-O5 33°; C2-C4-C6-O7 -138°; C4-C6-C8-C9 33°; C6-C8-C9-C10 54° | 0.19

CC(=O)C(=O)C(=O)F

- 1: C1-C2-C4-O5 2°; C2-C4-C6-O7 -101° | 0.00
- 2: C1-C2-C4-O5 0°; C2-C4-C6-O7 -179° | 3.62

CC(=O)C(=O)C(=O)N(C)C

- 1: C1-C2-C4-O5 38°; C2-C4-C6-O7 61°; C4-C6-N8-C9 7° | 0.00
- 2: C1-C2-C4-O5 -150°; C2-C4-C6-O7 41°; C4-C6-N8-C9 2° | 3.08

CC(=O)C(=O)C(=O)P(C)C

- 1: C1-C2-C4-O5 41°; C2-C4-C6-O7 49°; C4-C6-P8-C9 50° | 0.00
- 2: C1-C2-C4-O5 -29°; C2-C4-C6-O7 -54°; C4-C6-P8-C9 63° | 1.46
- 3: C1-C2-C4-O5 42°; C2-C4-C6-O7 39°; C4-C6-P8-C9 -67° | 1.47

-----

Enthalpies of isomers, computed (isolated molecules, 298.15 K):

C9H16O2 (±0.5 kcal/mol):

isomer: ΔH relative to the lowest isomer listed (kcal/mol)
CO[C@](O)(CC1CC1)C1CC1: 62.2
C=CC[C@](O)(CC1CC1)OC: 55.7
C=CC[C@H](O)[C@@H](O)C1CCC1: 50.3
COC/C=C/C(=O)CC(C)C: 41.1
OC[C@H]1CCC[C@@H](C2CC2)O1: 40.4
C=CC[C@H](O)CC(=O)CCC: 29.3
C=C[C@H](CC(C)(C)C)C(=O)O: 12.4
C[C@H]1C[C@@H](C(C)(C)C)C(=O)O1: 0.0

C18H30N3PS (±0.3 kcal/mol):

CP(C)[C@H](N[C@@]1(C[C@@H]2CCCS2)CC[C@H]1CN)c1ccccn1: 4.4
CP(C)[C@H](N[C@]1(C[C@H]2CCCS2)CC[C@H]1CN)c1ccccn1: 4.0
CP(C)[C@H](N[C@]1(C[C@@H]2CCCS2)CC[C@@H]1CN)c1ccccn1: 2.9
CP(C)[C@H](N[C@@]1(C[C@H]2CCCS2)CC[C@H]1CN)c1ccccn1: 0.0

C12H12N4O4S (±0.9 kcal/mol):

C#COC(=O)c1nnnc(S)c1C(=O)CN(C)CC(C)=O: 137.3
NNc1ccc(NS(=O)(=O)c2ccccc2)c([N+](=O)[O-])c1: 107.2
Cc1ncnnc1S(=O)(=O)c1ccncc1OCCC=O: 83.8
COC(=O)c1ccccc1/N=N/c1c[nH]c(S(C)(=O)=O)n1: 58.6
CCc1ncncc1C(=O)Oc1nnccc1S(C)(=O)=O: 55.5
O=C(Nc1ccccc1)Nc1nsc(C(=O)OCCO)n1: 0.0

-----

## Computed enthalpies of isomers of C10H6F2N2 (gas phase, 298.15 K, machine-learned potential, ±0.03 eV)

isomer	enthalpy above the lowest of these (eV)
Fc1ccc(-c2nccc(F)n2)cc1	0.000
N#Cc1ccc2c(ccn2C(F)F)c1	0.161
____________

== Request ==
Count the lines above that hold "SMILES".

== Reply ==
1

A blueberry plant exhibits anthracnose symptoms.
(Photo by stock.adobe.com/7monarda)
By Jonathan Oliver
In 2019, Georgia blueberry production rebounded from the effects of the devastating late freezes in 2017 and 2018. Nonetheless, blueberry producers in the southeastern United States must contend annually with environmental factors such as heat and humidity that can provide an ideal climate for the development of disease issues.
The University of Georgia (UGA)-Tifton fruit pathology program investigates the diseases that impact blueberry production in the Southeast. The program provides blueberry growers with disease management information through the UGA Cooperative Extension Service, the Southeast Regional Blueberry Integrated Management Guide (smallfruits.org/ipm-production-guides) and the MyIPM smartphone app (freely available through Google Play or the App Store). In addition to research-focused pathogen biology and diversity, tools for pathogen detection and host resistance to disease issues, the fruit pathology program conducts research on fungicide efficacy, resistance and optimal application timing.
For blueberry production, growers frequently rely on the use of fungicides to manage diseases. Many fungal pathogens are known to develop resistance to fungicides with repeated use, so it is essential for growers to rotate available modes of action and discontinue the use of modes of action that are no longer effective.
In 2019, toward the end of the southern highbush harvest in southeastern Georgia, a few growers reported an increase in anthracnose ripe rot on blueberry. From the impacted fields, the Tifton fruit pathology laboratory isolated the causal fungus (Colletotrichum gloeosporiodes). The isolates were screened for resistance to common fungicides. This screening indicated that these isolates had high levels of resistance to the fungicides pyraclostrobin and boscalid. As both fungicides are components of a product (Pristine) commonly used by Georgia blueberry growers for control of anthracnose, this result represents a significant concern for ripe rot management in Georgia.
Furthermore, genetic testing indicated that these isolates possessed a mutation commonly associated with resistance to QoI (strobilurin) fungicides, suggesting resistance to other QoI fungicides like azoxystrobin, which are also commonly used to control ripe rot on blueberry. This finding represents the first time that QoI-resistant Colletotrichum sp. were identified in Georgia blueberries. It remains to be determined how widespread this resistance is within Georgia blueberry fields.

(Photo courtesy of flickr.com/sabrina_setaro)
In Florida, where such resistance has been identified previously, many growers have been forced to rely on a rotation of fungicides from other modes of action such as Omega (fluazinam), Switch (cyprodinil and fludioxonil) and Captan (captan) to manage ripe rot in blueberries. Efficacy testing of additional fungicides with activity against QoI-resistant Colletotrichum sp. is underway, and Georgia growers are encouraged to integrate non-QoI fungicides, such as captan, into their ripe rot management program.
Understanding the impact of optimal spray timing for control of blueberry diseases can directly impact disease management and minimize the need for excessive applications. Prior studies on the management of Exobasidium leaf and fruit spot at UGA have shown that a single application of lime sulfur or calcium polysulfide in the late dormant period can provide effective control of this disease.
Unfortunately, applications of dormant oil (applied to control insect pests) can have the opposite effect, and result in significant increases in Exobasidium disease severity and incidence. As growers commonly apply multiple materials during the dormant period, the relationship between disease development and the timing of late dormant applications (dormant oil and lime sulfur) was investigated in UGA trials in 2018 and 2019. These trials showed that applying both dormant oil and lime sulfur (two weeks apart) in the late dormant period resulted in poorer Exobasidium leaf and fruit spot control than lime sulfur alone.
Based upon this information, it is recommended that blueberry growers concerned about Exobasidium make their dormant oil applications earlier in the dormant period and not wait until the late dormant time period to make their applications. Otherwise, the application of dormant oil will reduce or eliminate the control of Exobasidium provided by the late dormant application of lime sulfur.
Jonathan Oliver is an assistant professor and fruit pathologist at UGA in Tifton, Georgia.